The responsibilities that come with having children begin before a baby is conceived. From birth plans to personal care products, new parents soon realize every choice is now made with the health of their new baby in mind. For a pregnant woman in particular, the dietary choices she makes have a profound effect on the growing fetus. Research has found that the foods a woman consumes during pregnancy can predict her baby’s likelihood of heart disease, high blood pressure, type 2 diabetes and more.
The Secret our Ancestors Knew
Traditional cultures knew about the importance of nutrient dense foods for pregnant women. In traditional cultures pregnant women were encouraged to eat a few key nutrients for the healthy development of a new baby. Research has found that pregnant women who consume these super nutrients reduce their chances of premature birth, gestational diabetes, high blood pressure and preeclampsia. The babies born to these mothers also have lower incidences of cold viruses and eczema.
Would you like to give your baby the best start possible?
4 Nutrient Dense Foods To Eat During Pregnancy
1. Egg Yolks
Rich in choline, a nutrient critical to a baby's brain development, egg yolks are a nutritional powerhouse. Egg yolks are a great source of cholesterol, a nutrient necessary for the formation of the brain and nervous system in a fetus. Cholesterol also makes the sex hormones needed to sustain a healthy pregnancy to full term. Need another reason to eat eggs? They are high in vitamins A, D, K2, E, folate and biotin, all SUPER nutrients for a developing baby. Eggs from pasture chickens are best as they have higher levels of these vital nutrients.
2. Bone Broth
Homemade bone broth is nature’s best multivitamin. Full of minerals, trace minerals and amino acids, bone broth is liquid gold for pregnant women. The natural gelatin found in bone broth helps a baby develop strong bones, tendons and connective tissue. Gelatin also soothes and protects the digestive tract of the pregnant woman.
3. Cod Liver Oil
Your grandma probably took cod liver oil while she was pregnant because back then it was common knowledge (in the medical field) that cod liver oil benefited both pregnant women and growing children. Cod liver oil contains vitamin A, a vitamin critical for fetal development. It is vitamin A that orchestrates the differentiation of stem cells into various organs and ensures a fetus develops correctly.
4. Probiotic-Rich Foods
The balance of healthy flora in the digestive tract is arguably the most important factor in our overall health. For a pregnant women, the healthy bacteria in her gut serves as the basis for her baby’s gut flora. A newborn baby receives healthy bacteria through the birth canal and also through breast milk. Why is this important? A baby with healthy gut flora has a lowered risk for developing eczema, colic, asthma and allergies.
Interested in learning more about eating nutrient dense foods while pregnant? Try these sources ( here and here
) for more information.

== Request ==
Which lines further down have "shape" in them? List them unchanged.

== Material ==
=====
Conformers of CC(C)(CC#N)c1cscc1OC(F)(F)F (calculated, gas phase, atoms numbered as in the SMILES, hydrogens last, ±0.1 kcal/mol)

conformer,shape,energy above the lowest (kcal/mol)
1,C1-C2-C4-C5 -62°; C1-C2-C7-C8 -1°; C10-C11-O12-C13 -6°; C11-O12-C13-F14 -178°,0.00
2,C1-C2-C4-C5 179°; C1-C2-C7-C8 121°; C10-C11-O12-C13 53°; C11-O12-C13-F14 53°,0.08
3,C1-C2-C4-C5 -60°; C1-C2-C7-C8 1°; C10-C11-O12-C13 9°; C11-O12-C13-F14 58°,0.12
4,C1-C2-C4-C5 61°; C1-C2-C7-C8 -120°; C10-C11-O12-C13 -52°; C11-O12-C13-F14 -53°,0.25
5,C1-C2-C4-C5 60°; C1-C2-C7-C8 119°; C10-C11-O12-C13 0°; C11-O12-C13-F14 -180°,1.01

-----

**Geometry, calculated (isolated molecules, Å, at the energy minimum)**

31
C8H18N3OP
C -1.343 -0.583 2.280
H 1.093 -2.597 0.286
C 1.222 0.346 -0.957
H -2.525 1.328 3.943
H 0.030 -3.092 1.609
H 0.986 0.607 1.202
H -3.044 -0.216 4.028
H 0.587 1.009 -4.155
H 2.063 1.045 -0.848
H 1.199 -1.241 -3.663
H -0.211 2.574 0.633
C 1.748 -0.517 -3.063
N -2.423 0.388 2.205
C 0.375 0.450 0.310
H -0.568 0.277 -2.098
H 1.231 -1.815 1.879
P -0.712 -1.020 0.592
H -1.520 1.552 0.032
C 0.539 -2.243 1.152
H -1.659 -1.525 2.759
H 2.788 -0.535 -3.387
C 1.138 0.905 -3.223
H 1.907 1.675 -3.177
N 1.614 -0.890 -1.614
H 2.495 -1.238 -1.265
C -0.449 1.746 -0.030
N -3.066 0.626 3.457
H -0.535 -0.163 2.886
C 0.294 0.949 -1.976
H -3.139 0.045 1.578
O -0.114 2.152 -1.375
SMILES: C[P@@](CNN)[C@@H]1CO[C@H]2CCN[C@@H]21

31
C14H15FO
F 4.598 -1.926 2.838
C -0.990 -0.809 -0.028
H -3.636 -0.883 -3.845
H 1.721 1.952 -0.338
H -1.112 3.079 -0.908
O -1.543 -1.615 -2.623
C -0.082 0.043 0.473
H 1.393 -2.105 -0.291
C 1.743 0.179 2.179
H -2.447 0.654 -0.639
H -4.446 -0.374 -2.336
C -2.273 -0.421 -0.681
H -3.122 -0.885 -0.165
H -0.792 -1.872 0.025
C -0.293 1.525 0.467
C 1.798 -1.614 0.584
H 3.342 0.182 3.634
H 0.952 3.370 0.511
H 3.452 -2.990 0.784
H 1.284 1.076 2.568
C 2.896 -0.309 2.782
H -0.904 1.913 1.274
C -0.414 2.257 -0.846
C 3.478 -1.452 2.266
C 0.813 2.429 0.000
C -2.361 -0.872 -2.129
C 2.954 -2.114 1.171
H -3.335 0.720 -3.145
C 1.166 -0.472 1.084
C -3.526 -0.330 -2.918
H -0.316 1.665 -1.745
SMILES: CC(=O)C/C=C(/c1ccc(F)cc1)C1CC1

-----

Conformers, calculated (isolated molecules, atoms numbered as in the SMILES, hydrogens last, ±0.4 kJ/mol)

O=Cc1cccc(/C=C\CS)c1

conformer	shape	ΔE (kJ/mol)
1	O1-C2-C3-C4 180°; C6-C7-C8-C9 38°; C8-C9-C10-S11 -110°; C9-C10-S11-H21 46°	0.00
2	O1-C2-C3-C4 179°; C6-C7-C8-C9 140°; C8-C9-C10-S11 114°; C9-C10-S11-H21 -59°	0.16
3	O1-C2-C3-C4 -1°; C6-C7-C8-C9 141°; C8-C9-C10-S11 102°; C9-C10-S11-H21 52°	0.53
4	O1-C2-C3-C4 -180°; C6-C7-C8-C9 138°; C8-C9-C10-S11 -126°; C9-C10-S11-H21 60°	0.54
5	O1-C2-C3-C4 -180°; C6-C7-C8-C9 -42°; C8-C9-C10-S11 102°; C9-C10-S11-H21 55°	1.03

O=[N+]([O-])C/C=C/c1cccc(C(F)(F)F)c1

conformer	shape	ΔE (kJ/mol)
1	O1-N2-C4-C5 127°; N2-C4-C5-C6 -119°; C5-C6-C7-C8 -13°; C10-C11-C12-F13 140°	0.00
2	O1-N2-C4-C5 53°; N2-C4-C5-C6 119°; C5-C6-C7-C8 0°; C10-C11-C12-F13 -32°	0.10
3	O1-N2-C4-C5 59°; N2-C4-C5-C6 118°; C5-C6-C7-C8 170°; C10-C11-C12-F13 80°	0.26
4	O1-N2-C4-C5 124°; N2-C4-C5-C6 -118°; C5-C6-C7-C8 172°; C10-C11-C12-F13 -37°	0.38
5	O1-N2-C4-C5 92°; N2-C4-C5-C6 2°; C5-C6-C7-C8 -163°; C10-C11-C12-F13 36°	4.65

O=[N+]([O-])C/C=C\c1cccc(CO)c1

conformer	shape	ΔE (kJ/mol)
1	O1-N2-C4-C5 58°; N2-C4-C5-C6 107°; C5-C6-C7-C8 133°; C10-C11-C12-O13 -111°; C11-C12-O13-H24 -64°	0.00
2	O1-N2-C4-C5 74°; N2-C4-C5-C6 111°; C5-C6-C7-C8 140°; C10-C11-C12-O13 48°; C11-C12-O13-H24 59°	1.57
=====

== Reply ==
conformer,shape,energy above the lowest (kcal/mol)
conformer	shape	ΔE (kJ/mol)
conformer	shape	ΔE (kJ/mol)
conformer	shape	ΔE (kJ/mol)